[Data]
~~~
# Relaxed crystal structure (computed, from a machine-learned potential, ±0.05 eV per atom)

### FeH16C4N8S4Cl2
Space group P4_2/n (No. 86), 140 atoms in the conventional cell, origin choice 2
Cell: a = 13.541 Å, c = 8.830 Å
Fe ×4 at 0.0000 0.0000 0.5000
H ×8 at 0.6672 0.7955 0.4681
H ×8 at 0.6066 0.8795 0.3504
H ×8 at 0.6915 0.0093 0.2435
H ×8 at 0.8067 0.0399 0.3177
H ×8 at 0.0876 0.6008 0.5728
H ×8 at 0.1668 0.6607 0.4464
H ×8 at 0.9926 0.8214 0.7213
H ×8 at 0.9907 0.6927 0.7346
C ×8 at 0.7489 0.9141 0.4017
C ×8 at 0.0798 0.7511 0.5700
S ×8 at 0.8494 0.8826 0.5103
S ×8 at 0.1209 0.8558 0.4790
N ×8 at 0.6681 0.8590 0.4076
N ×8 at 0.7502 0.9914 0.3092
N ×8 at 0.1124 0.6638 0.5239
N ×8 at 0.0159 0.7548 0.6836
Cl ×8 at 0.9985 0.9890 0.7772
Volume 404.7 Å³ per formula unit, formation energy -10.30 eV per formula unit
Same arrangement of atoms: MnH16C4N8S4Cl2
~~~

[Task]
How many lines above contain "the"?

[Answer]
1